Examples of Regulation 2015/848 in a sentence
Regulation 2015/848 deals with issues of jurisdiction, applicable law, recognition and enforcement of insolvency decisions, as well as coordination of cross-border insolvency proceedings.
**Bond lengths and angles, computed (gas phase, atoms numbered as in the SMILES, hydrogens last)**

C=C(C)C[C@@H](C)OC(=O)CC#N

| bond | length (Å) |
| --- | --- |
| C1=C2 | 1.335 |
| C2-C3 | 1.499 |
| C2-C4 | 1.504 |
| C4-C5 | 1.525 |
| C5-C6 | 1.510 |
| C5-O7 | 1.450 |
| O7-C8 | 1.330 |
| C8=O9 | 1.202 |
| C8-C10 | 1.520 |
| C10-C11 | 1.460 |
| C11#N12 | 1.155 |

| angle | value (degrees) |
| --- | --- |
| C1-C2-C3 | 122.4 |
| C1-C2-C4 | 120.8 |
| C3-C2-C4 | 116.7 |
| C2-C4-C5 | 113.4 |
| C4-C5-C6 | 112.7 |
| C4-C5-O7 | 107.3 |
| C6-C5-O7 | 106.6 |
| C5-O7-C8 | 117.4 |
| O7-C8-O9 | 126.4 |
| O7-C8-C10 | 110.9 |
| O9-C8-C10 | 122.6 |
| C8-C10-C11 | 113.5 |
| C10-C11-N12 | 179.1 |

C=C(C)C[C@@H](C)OC(=O)CC(F)F

| bond | length (Å) |
| --- | --- |
| C1=C2 | 1.334 |
| C2-C3 | 1.499 |
| C2-C4 | 1.503 |
| C4-C5 | 1.525 |
| C5-C6 | 1.511 |
| C5-O7 | 1.449 |
| O7-C8 | 1.335 |
| C8=O9 | 1.205 |
| C8-C10 | 1.508 |
| C10-C11 | 1.505 |
| C11-F12 | 1.358 |
| C11-F13 | 1.360 |

| angle | value (degrees) |
| --- | --- |
| C1-C2-C3 | 122.4 |
| C1-C2-C4 | 120.8 |
| C3-C2-C4 | 116.7 |
| C2-C4-C5 | 113.8 |
| C4-C5-C6 | 112.3 |
| C4-C5-O7 | 107.9 |
| C6-C5-O7 | 106.6 |
| C5-O7-C8 | 117.3 |
| O7-C8-O9 | 125.4 |
| O7-C8-C10 | 111.0 |
| O9-C8-C10 | 123.5 |
| C8-C10-C11 | 111.0 |
| C10-C11-F12 | 109.8 |
| C10-C11-F13 | 109.3 |


**Calculated effects of one substituent (gas phase, 298.15 K, ±1.9 kJ/mol)**

Bond dissociation enthalpy:

substituent                molecule                   product                           bond dissociation enthalpy (kJ/mol)
ethyl                      CCC(O)CSC                  CC[CH]CSC + [OH]                  403.6
trimethylsilyl             CSCC(O)[Si](C)(C)C         CSC[CH][Si](C)(C)C + [OH]         377.7
4-(trifluoromethyl)phenyl  CSCC(O)c1ccc(C(F)(F)F)cc1  CSC[CH]c1ccc(C(F)(F)F)cc1 + [OH]  352.7
allyl                      C=CCC(O)CSC                C=CC[CH]CSC + [OH]                402.9
carboxymethyl              CSCC(O)CC(=O)O             CSC[CH]CC(=O)O + [OH]             403.5

Deprotonation enthalpy:

substituent      molecule            product                deprotonation enthalpy (kJ/mol)
aminomethyl      NCCNC(=O)CCN        NCC[N-]C(=O)CCN        1479.2
formyl           NCCC(=O)NCC=O       NCCC(=O)[N-]CC=O       1469.1
isopropyl        CC(C)CNC(=O)CCN     CC(C)C[N-]C(=O)CCN     1495.0
vinyl            C=CCNC(=O)CCN       C=CC[N-]C(=O)CCN       1485.7
trifluoromethyl  NCCC(=O)NCC(F)(F)F  NCCC(=O)[N-]CC(F)(F)F  1450.7
The text goes on here.
Belgian law complies to a large extent with the standards set in the UNCITRAL Model Law on Enterprise Group Insolvency, given the direct applicability of the EU Insolvency Regulation 2015/848 (containing rules regarding insolvency proceedings of members of a group of companies) and several new concepts introduced in our national insolvency code in 2017.
However, Regulation 2015/848 does not oblige Member States to introduce specific types of procedures or to ensure that their procedures are effective in promoting preventive restructurings and second chance.
**Enthalpies of isomers (computed, gas phase, 298.15 K, ±0.3 kcal/mol)**

**C4H7NO3**

| isomer | enthalpy above the lowest of these (kcal/mol) |
| --- | --- |
| CO[C@@H]1O[C@H]1C(N)=O | 12.5 |
| N[C@@H]1O[C@H]1CC(=O)O | 0.0 |

**C11H15NO2S**

| isomer | enthalpy above the lowest of these (kcal/mol) |
| --- | --- |
| CO/C(CS)=N\Cc1ccc(OC)cc1 | 4.5 |
| CO/C(CS)=N/Cc1ccc(OC)cc1 | 0.0 |

**C13H22B2N2O7**

| isomer | enthalpy above the lowest of these (kcal/mol) |
| --- | --- |
| COC(=O)OB(O)[C@@H](C#N)[C@@](C)(CB(O)O)[C@@H]1CC[C@@H](/C=N/O)C1 | 0.8 |
| COC(=O)OB(O)[C@@H](C#N)[C@@](C)(CB(O)O)[C@@H]1CC[C@@H](/C=N\O)C1 | 3.4 |
| COC(=O)OB(O)[C@@H](C#N)[C@@](C)(CB(O)O)[C@@H]1CC[C@H](/C=N/O)C1 | 0.0 |
| COC(=O)OB(O)[C@@H](C#N)[C@@](C)(CB(O)O)[C@@H]1CC[C@H](/C=N\O)C1 | 1.2 |

**C7H14FN3**

| isomer | enthalpy above the lowest of these (kcal/mol) |
| --- | --- |
| F[C@@H]1CCN[C@@H]2CCN[C@@H]2N1 | 0.0 |
| NN[C@@H]1CN[C@@H](F)[C@H]2CC[C@H]21 | 30.3 |

**C11H22BNO2S**

| isomer | enthalpy above the lowest of these (kcal/mol) |
| --- | --- |
| CC[C@@H]1C[C@@H]2[C@@H](B(O)O)CCCC[C@@]2(N)S1 | 6.4 |
| CC[C@@H]1C[C@@H]2[C@H](B(O)O)CCCC[C@@]2(N)S1 | 5.4 |
| CC[C@@H]1C[C@@H]2[C@@H](B(O)O)CCCC[C@]2(N)S1 | 0.0 |
| CC[C@@H]1C[C@@H]2[C@H](B(O)O)CCCC[C@]2(N)S1 | 4.5 |

**C9H16F3N6OP**

| isomer | enthalpy above the lowest of these (kcal/mol) |
| --- | --- |
| C[P@@](CC(F)(F)F)c1nnnn1[C@@H](O)[C@@H]1CCN[C@H]1N | 0.2 |
| C[P@@](CC(F)(F)F)c1nnnn1[C@H](O)[C@@H]1CCN[C@H]1N | 0.0 |
| C[P@@](CC(F)(F)F)c1nnnn1[C@@H](O)[C@@H]1CCN[C@@H]1N | 2.9 |
| C[P@@](CC(F)(F)F)c1nnnn1[C@@H](O)[C@H]1CCN[C@@H]1N | 0.5 |

* * *

Computed bond strengths (isolated molecules, 298.15 K, ±0.03 eV)

NC(=O)CC=CC(=O)CBr

bond,radicals formed,bond dissociation enthalpy (eV)
C-Br,[CH2]C(=O)C=CCC(N)=O + [Br],2.676
C-C,N[C]=O + [CH2]C=CC(=O)CBr,3.055
C-H,NC(=O)[CH]C=CC(=O)CBr + [H],3.580
C-C,NC(=O)CC=C[C]=O + [CH2]Br,3.581
C-H,NC(=O)CC=CC(=O)[CH]Br + [H],3.940
C-C,[CH]=CCC(N)=O + O=[C]CBr,4.231
C-C,[CH2]C(N)=O + [CH]=CC(=O)CBr,4.320
C-N,[NH2] + O=[C]CC=CC(=O)CBr,4.369
C-H,NC(=O)C[C]=CC(=O)CBr + [H],4.660
C-H,NC(=O)CC=[C]C(=O)CBr + [H],4.729
N-H,[NH]C(=O)CC=CC(=O)CBr + [H],4.961

CN(C)C(CC(OC(F)(F)F)c1ccnnc1)c1ccccc1

bond,radicals formed,bond dissociation enthalpy (eV)
C-N,C[N]C + FC(F)(F)OC(C[CH]c1ccccc1)c1ccnnc1,2.999
C-C,CN(C)[CH]c1ccccc1 + [CH2]C(OC(F)(F)F)c1ccnnc1,3.343
C-N,[CH3] + C[N]C(CC(OC(F)(F)F)c1ccnnc1)c1ccccc1,3.364
C-C,[CH2]C(c1ccccc1)N(C)C + FC(F)(F)O[CH]c1ccnnc1,3.450
C-H,CN(C)[C](CC(OC(F)(F)F)c1ccnnc1)c1ccccc1 + [H],3.703
C-H,CN(C)C(C[C](OC(F)(F)F)c1ccnnc1)c1ccccc1 + [H],3.801
C-O,CN(C)C(C[CH]c1ccnnc1)c1ccccc1 + [O]C(F)(F)F,3.815
C-H,[CH2]N(C)C(CC(OC(F)(F)F)c1ccnnc1)c1ccccc1 + [H],4.053
C-C,CN(C)[CH]CC(OC(F)(F)F)c1ccnnc1 + [c]1ccccc1,4.076
C-H,CN(C)C([CH]C(OC(F)(F)F)c1ccnnc1)c1ccccc1 + [H],4.327
C-C,CN(C)C(C[CH]OC(F)(F)F)c1ccccc1 + [c]1ccnnc1,4.381
C-O,CN(C)C(CC([O])c1ccnnc1)c1ccccc1 + F[C](F)F,4.517
C-H,CN(C)C(CC(OC(F)(F)F)c1[c]nncc1)c1ccccc1 + [H],4.721
C-H,CN(C)C(CC(OC(F)(F)F)c1c[c]nnc1)c1ccccc1 + [H],4.722
C-H,CN(C)C(CC(OC(F)(F)F)c1ccnnc1)c1[c]cccc1 + [H],4.844
C-H,CN(C)C(CC(OC(F)(F)F)c1[c]cnnc1)c1ccccc1 + [H],4.854
C-H,CN(C)C(CC(OC(F)(F)F)c1ccnnc1)c1c[c]ccc1 + [H],4.886
C-H,CN(C)C(CC(OC(F)(F)F)c1ccnnc1)c1cc[c]cc1 + [H],4.900
C-F,CN(C)C(CC(O[C](F)F)c1ccnnc1)c1ccccc1 + [F],5.552

* * *

Electron affinities of radicals (calculated, isolated molecules, 298.15 K, ±0.6 kcal/mol)

radical: anion | electron affinity (kcal/mol)
COC(=O)[C](N)F: COC(=O)[C-](N)F | 25.6
Back to the text.
In the case of a company or legal person, Regulation 2015/848 presumes, in the absence of proof to the contrary, that the place of its registered office is the centre of main interests.
Report of 2012 at 10, Section 3.2: The Commission obviously feels a procedural inquiry into jurisdiction at the outset would lend certainty and finality for parties once litigation has commenced.B. Provisions of the New Regulation—Regulation 2015/848 and Jurisdiction The new insolvency regulation was passed on May 20, 2015.89 Parliament and Council Regulation 2015/848 is a longer and more comprehensive regulation than Regulation 1346/2000—it has 89 recitals and 92 articles.
The EU Regulation 2015/848 on insolvency proceed- ings provides the main rules determining the jurisdiction and the governing law in cross-border cases within the EU.
Pursuant to article 7 of Regulation 2015/848, the effects of insolvency proceedings opened in a Member State are in principle governed by the law of that Member State (i.e. the lex concursus).
The more convergence there is across Member States, this will mean that the operation of cross-border frameworks, such as the Recast Regulation on Insolvency Proceedings (Regulation 2015/848) will operate more efficiently in cross-border cases.
Pursuant to article 3(1) of Regulation 2015/848, the COMI is presumed to be located, in the absence of proof to the contrary:• for a company or a legal person, at the place of its registered office;• for an individual exercising an independent business or professional activity, at the principal place of business of this individual; and• for any other individual not included in the preceding indent (e.g., consumers), at the place of their habitual residence.
PCSO Hadfield-Jones advised that there was no criteria to ringing an informant back.